Law to block Russians from voting divides EU state government
Law to block Russians from voting divides EU state government
Estonia’s ruling party has proposed banning residents with Russian citizenship from voting in municipal elections on security grounds Read Full Article at
The senior coalition partner in Estonia wants to disenfranchise part of the electorate for “security” reasons
Estonian Justice Minister Kaale Laanet will soon present amendments to the country's election law that would bar Russian citizens from voting in municipal elections, state broadcaster ERR reported on Wednesday. The proposal has been met with criticism from somewithin the country's coalition government, however, who view the move as potentially “unconstitutional.”
According to a draft Laanet showed to ERR, the “temporary restrictive” measure would bar any citizens of a foreign country that the EU or the Estonian legislature have designated an “aggressor state” from voting, and would specifically apply to nationals of Russia and Belarus.
Laanet told the broadcaster that the Russian constitution considers it a duty of every citizen to defend the motherland, meaning that Russians living in Estonia could be mobilized for the conflict in Ukraine, thus presenting a security risk.
Ethnic Russians constitute about a fifth of the Baltic state’s 1.3 million residents, of which an estimated 67,000 are Russian citizens who can currently vote in local elections, the next round of which is scheduled for October 2025.
The proposal was authored by the Reform Party of PM Kaja Kallas, and not by the Justice Ministry, according to Interior Minister Lauri Laanemets who leads the Social-Democrats, a junior partner in the governing cabinet.
“Of course, it would be nice if the bills came from the ministry, and not from the party,” Laanemets told the outlet Vikerraadio on Wednesday. He also claimed that the proposed measure would require changing Estonia’s constitution at a referendum in order to be enacted.
/*
Polymorphs of KMg6Cd (calculated, machine-learned potential, ±5 kJ/mol)

a) Amm2, 207.9 Å³ per formula unit, energy above the lowest 0.0 kJ/mol; a = 5.113 Å, b = 6.488 Å, c = 12.534 Å
   K (0.500, 0.500, 0.308): 10 Mg at 3.29–3.69 Å, 2 Cd at 3.35 Å
   Mg (0.500, 0.243, 0.075): 7 Mg at 3.11–3.34 Å, 2 Cd at 3.15 Å, 2 K at 3.37–3.69 Å
   Mg (0.500, 0.000, 0.352): 8 Mg at 3.18–3.28 Å, 2 K at 3.29 Å
   Mg (0.000, 0.754, 0.434): 1 Cd at 2.99 Å, 7 Mg at 3.11–3.47 Å, 2 K at 3.43 Å
   Mg (0.000, 0.000, 0.188): 8 Mg at 3.28–3.47 Å, 2 Cd at 3.31 Å
   Cd (0.000, 0.500, 0.136): 8 Mg at 2.99–3.31 Å, 2 K at 3.35 Å
b) Amm2, 206.4 Å³ per formula unit, energy above the lowest 2.8 kJ/mol; a = 5.213 Å, b = 6.529 Å, c = 12.130 Å
   K (0.500, 0.000, 0.183): 2 Cd at 3.29 Å, 10 Mg at 3.32–3.51 Å
   Mg (0.500, 0.255, 0.426): 8 Mg at 3.18–3.33 Å, 1 Cd at 3.19 Å, 2 K at 3.38–3.51 Å
   Mg (0.000, 0.743, 0.076): 7 Mg at 3.14–3.52 Å, 2 Cd at 3.18 Å, 2 K at 3.36 Å
   Mg (0.000, 0.000, 0.352): 8 Mg at 3.14–3.29 Å, 2 K at 3.32 Å
   Mg (0.000, 0.500, 0.320): 10 Mg at 3.29–3.52 Å, 2 Cd at 3.33 Å
   Cd (0.500, 0.500, 0.150): 8 Mg at 3.18–3.33 Å, 2 K at 3.29 Å

* * *

Polymorphs of K4Cd2S4O19 (±7 meV/atom)

A) P2_1/c, 458.5 Å³ per formula unit, relative energy 23 meV/atom; a = 10.100 Å, b = 9.384 Å, c = 20.001 Å, β = 104.7 °
   K: 8 to 9 O at 2.56–3.50 Å
   Cd: 5 to 6 O at 2.13–2.54 Å
   S: 3 to 4 O at 1.45–1.56 Å
   O: 0 to 1 S at 1.45–1.56 Å, 0 to 2 Cd at 2.13–2.54 Å, 0 to 3 K at 2.56–3.50 Å, 0 to 1 O at 1.20 Å
B) P2_1/c, 444.0 Å³ per formula unit, relative energy 0 meV/atom; a = 9.610 Å, b = 9.530 Å, c = 19.944 Å, β = 103.5 °
   K: 9 O at 2.60–3.52 Å
   Cd: 5 O at 2.17–2.28 Å
   S: 4 O at 1.45–1.50 Å
   O: 0 to 1 S at 1.45–1.50 Å, 0 to 1 Cd at 2.17–2.28 Å, 0 to 4 K at 2.60–3.52 Å, 0 to 1 O at 1.20 Å

* * *

Polymorphs of K3Cd

a) I4/mmm, 194.9 Å³ per formula unit, relative energy 0 meV/atom; a = 6.439 Å, c = 9.399 Å
   K (0.500, 0.000, 0.750): 4 Cd at 3.99 Å, 10 K at 3.99–4.70 Å
   K (0.000, 0.000, 0.500): 8 K at 3.99 Å
   Cd (0.000, 0.000, 0.000): 8 K at 3.99 Å

b) Pm-3m, 199.4 Å³ per formula unit, relative energy 3 meV/atom; a = 5.842 Å
   K (0.000, 0.500, 0.500): 8 K at 4.13 Å, 4 Cd at 4.13 Å
   Cd (0.000, 0.000, 0.000): 12 K at 4.13 Å

c) Fm-3m, 196.0 Å³ per formula unit, relative energy 0 meV/atom; a = 9.221 Å
   K (0.750, 0.750, 0.250): 4 Cd at 3.99 Å, 10 K at 3.99–4.61 Å
   K (0.000, 0.500, 0.000): 8 K at 3.99 Å
   Cd (0.000, 0.000, 0.000): 8 K at 3.99 Å

* * *

Polymorphs of K2CdN12 (±2 kcal/mol)

A) C2/m, 241.3 Å³ per formula unit, relative energy 16.9 kcal/mol
   K: 7 N at 2.65–3.07 Å
   Cd: 6 N at 2.35–2.40 Å
   N: 1 N at 1.22 Å, 2 Cd at 2.40 Å, 2 K at 3.07 Å
   N: 2 N at 1.14–1.22 Å
   N: 1 N at 1.14 Å, 1 K at 2.65 Å
   N: 1 N at 1.18 Å, 1 Cd at 2.35 Å, 1 K at 2.90 Å
   N: 2 N at 1.17 Å
   N: 1 N at 1.17 Å, 3 K at 2.74–3.00 Å

B) C2/m, 229.5 Å³ per formula unit, relative energy 0.0 kcal/mol
   K: 11 N at 2.78–3.52 Å
   Cd: 6 N at 2.34–2.38 Å
   N: 1 N at 1.20 Å, 2 Cd at 2.38 Å, 1 K at 3.07 Å
   N: 2 N at 1.15–1.20 Å, 1 K at 3.52 Å
   N: 1 N at 1.15 Å, 2 K at 2.78 Å
   N: 1 N at 1.19 Å, 1 Cd at 2.34 Å, 2 K at 2.90 Å
   N: 2 N at 1.17–1.19 Å, 2 K at 3.50 Å
   N: 1 N at 1.17 Å, 3 K at 2.86–3.06 Å

* * *

Crystal structures (±0.7 kcal/mol per atom)

K4CdP6O20
Space group P-1 (No. 2), 31 atoms in the conventional cell
Cell: a = 7.288 Å, b = 7.351 Å, c = 8.834 Å, α = 97.02 °, β = 104.87 °, γ = 95.70 °
K ×2 at 0.2640 0.2754 0.5417; neighbours 9 O at 2.68–3.51 Å
*/
“Thing is, if a large number of people cannot vote for their local government, how can they express their opinion? If elections are not the place where one can express one’s opinion about society, then is there another way to do this?” Laanemets said.
What follows is numbers from a calculation that someone left in the piece.
+++
## Relaxed crystal structure (computed, ±0.03 eV/atom)

YNb2NO5
Space group P-1 (No. 2), 36 atoms in the conventional cell
Cell: a = 5.254 Å, b = 5.600 Å, c = 14.836 Å, α = 89.77 °, β = 89.55 °, γ = 89.75 °
Y ×2 at 0.2499 0.7378 0.0008
Y ×2 at 0.7460 0.7652 0.4991
Nb ×2 at 0.6719 0.8091 0.1627
Nb ×2 at 0.1846 0.1923 0.1677
Nb ×2 at 0.1726 0.6819 0.3350
Nb ×2 at 0.7015 0.3220 0.3379
N ×2 at 0.5847 0.5816 0.0879
N ×2 at 0.9696 0.4354 0.4080
O ×2 at 0.0810 0.4145 0.0862
O ×2 at 0.9653 0.9464 0.0922
O ×2 at 0.4600 0.0651 0.0907
O ×2 at 0.3395 0.8688 0.2389
O ×2 at 0.8668 0.1460 0.2420
O ×2 at 0.3513 0.3726 0.2582
O ×2 at 0.8531 0.6400 0.2615
O ×2 at 0.4664 0.5656 0.4073
O ×2 at 0.0812 0.9145 0.4148
O ×2 at 0.5775 0.0860 0.4141
Volume 109.1 Å³ per formula unit, formation energy -2.861 eV/atom


Relaxed crystal structures (computed, ±0.03 eV/atom)

Co2CrTi3P6O24
Space group R3 (No. 146), 108 atoms in the conventional cell
Cell: a = 8.519 Å, c = 20.418 Å
Ti ×3 at 0.6667 0.3333 0.9795; neighbours 6 O at 1.86–2.02 Å
Ti ×3 at 0.6667 0.3333 0.1920; neighbours 6 O at 1.96–2.06 Å
Ti ×3 at 0.6667 0.3333 0.6877; neighbours 6 O at 1.84–2.02 Å
Cr ×3 at 0.6667 0.3333 0.4729; neighbours 6 O at 1.93–2.00 Å
Co ×3 at 0.6667 0.3333 0.3324; neighbours 6 O at 2.13 Å
Co ×3 at 0.6667 0.3333 0.8336; neighbours 6 O at 2.15 Å
P ×9 at 0.6235 0.6625 0.9149; neighbours 4 O at 1.50–1.55 Å
P ×9 at 0.2974 0.2981 0.7515; neighbours 4 O at 1.50–1.54 Å
O ×9 at 0.6850 0.5294 0.6427; neighbours 1 P at 1.54 Å, 1 Ti at 1.84 Å
O ×9 at 0.8086 0.8326 0.9259; neighbours 1 P at 1.53 Å, 1 Ti at 2.06 Å, 1 Co at 2.14 Å
O ×9 at 0.5265 0.6621 0.8538; neighbours 1 P at 1.50 Å, 1 Cr at 1.93 Å
O ×9 at 0.6515 0.4968 0.9109; neighbours 1 P at 1.55 Å, 1 Ti at 2.02 Å, 1 Co at 2.15 Å
O ×9 at 0.2007 0.2039 0.8132; neighbours 1 P at 1.50 Å, 1 Ti at 1.96 Å
O ×9 at 0.3137 0.4836 0.7407; neighbours 1 P at 1.53 Å, 1 Cr at 2.00 Å, 1 Co at 2.13 Å
O ×9 at 0.4892 0.3222 0.7558; neighbours 1 P at 1.54 Å, 1 Ti at 2.02 Å, 1 Co at 2.16 Å
O ×9 at 0.4827 0.3433 0.0246; neighbours 1 P at 1.54 Å, 1 Ti at 1.86 Å
Volume 427.7 Å³ per formula unit, formation energy -2.590 eV/atom

CoCr2Ti3P6O24
Space group P1 (No. 1), 36 atoms in the conventional cell
Cell: a = 8.405 Å, b = 8.409 Å, c = 8.537 Å, α = 91.41 °, β = 118.57 °, γ = 119.24 °
Ti ×1 at 0.2891 0.8576 0.1452; neighbours 6 O at 1.87–2.09 Å
Ti ×1 at 0.7062 0.6462 0.3528; neighbours 6 O at 1.85–2.04 Å
Ti ×1 at 0.2947 0.3545 0.6485; neighbours 6 O at 1.85–2.13 Å
Cr ×1 at 0.9947 0.0004 0.9965; neighbours 6 O at 2.08–2.37 Å
Cr ×1 at 0.9948 0.5004 0.4991; neighbours 6 O at 2.12–2.41 Å
Co ×1 at 0.7140 0.1410 0.8578; neighbours 6 O at 1.98–2.19 Å
P ×1 at 0.7956 0.5501 0.0392; neighbours 4 O at 1.48–1.56 Å
P ×1 at 0.5148 0.2506 0.4623; neighbours 4 O at 1.48–1.56 Å
P ×1 at 0.7955 0.0464 0.2551; neighbours 4 O at 1.51–1.54 Å
P ×1 at 0.4846 0.7444 0.5360; neighbours 4 O at 1.50–1.55 Å
P ×1 at 0.2105 0.4521 0.9610; neighbours 4 O at 1.51–1.54 Å
P ×1 at 0.2082 0.9519 0.7518; neighbours 4 O at 1.48–1.56 Å
O ×1 at 0.4433 0.5142 0.1157; neighbours 1 P at 1.53 Å, 1 Ti at 1.85 Å
O ×1 at 0.8123 0.8931 0.3407; neighbours 1 P at 1.53 Å, 1 Ti at 1.85 Å
O ×1 at 0.9692 0.7470 0.0467; neighbours 1 P at 1.56 Å, 1 Ti at 2.04 Å, 1 Cr at 2.11 Å
O ×1 at 0.5797 0.6589 0.4760; neighbours 1 P at 1.53 Å, 1 Ti at 1.85 Å
O ×1 at 0.8248 0.3935 0.0152; neighbours 1 P at 1.48 Å, 1 Co at 1.98 Å
O ×1 at 0.8261 0.5896 0.2314; neighbours 1 P at 1.54 Å, 1 Ti at 1.94 Å, 1 Cr at 2.41 Å
+++
Back to the piece.
Laanet has admitted that “a number of contentious issues” with the proposal may have to be resolved by Estonia’s supreme court, as the amendments may be contrary to both the country’s constitution and the rules of the EU, which Estonia joined in 2004. However, the justice minister cited a state court ruling suggesting that basic civil rights “may be limited in exceptional ways to protect another fundamental right or constitutional values.”
Kallas has been an outspoken supporter of Ukraine in the current conflict and has leveraged it to crack down on the Baltic state’s Russian residents. In May, the authorities in Tallinn threatened to arrest and fine anyone displaying “aggressor” symbols or listening to Soviet or Russian patriotic music, all but outlawing the celebration of Victory Day over Nazi Germany.
In April, Estonia banned websites used to watch Russian media, which have been outlawed by the EU state since March 2022. Last fall, Tallinn also banned Russian nationals from entering the country unless they had valid EU residence permits or family members in Estonia. When ethnic Russian real estate owners complained this violated their property rights, Estonian officials told them to complain to Moscow with “cobblestones in their hands.”